Based on the comments we got back in June, there were a lot of people who were looking forward to the possibility of a new restaurant at 25th & Union. Neighborhood residents Erin & Rebecca, owners of The Bottleneck Lounge on Madison, had proposed opening a spot for food and drinks inside the new live/work building at that intersection.
In an email sent to friends and supporters earlier today, Erin announced that the city’s Deparment of Planning has denied them a building permit for the project:
Although the building is zoned for a restaurant which serves cocktails, the Land Use staff rejected the notion that we would serve liquor in the space and denied us the right to move forward. It was a terrible blow and we were prepared to fight City Hall (so to speak) but it would appear that the developer, Randy Spaan, sold the property the next day. We’re out of luck.
That being said we both feel very lucky to have garnered so much neighborhood support over the course of the past month. All those letters to the Liquor Control Board had an impact! Although we had not yet been granted a license (the process usually take about 90 days) things were moving smoothly and we had every confidence that the outcome would be favorable.
I’ve got to wonder what the city is thinking here. There’s non-stop problems from bad-neighbor convenience stores that sell cheap booze to whoever walks in the door, but suddenly a nice restaurant with liquor on the menu (gasp!) is suddenly a huge neighborhood threat? WTF?
We’re taking on a lot of density in the neighborhood – something I generally support. But one of the keys to successful density is to have dining and entertainment options within a reasonable walking distance. It’s little restaurants like the one that was proposed here that help make city life fun and appealing. But evidently that’s not something they’ve caught onto down at city hall.
Those with an opinion on the city’s permitting policy should direct their comments to the Director of the planning department: [email protected]
(I’ve also got a call into DPD to get the details behind their decision. I’ll update this if/when I hear back from them)
what a shame that the city has shut down the opportunity to bring a new venue to our neighborhood, supported by much of the community and shepharded by such responsible community-minded business people. I am very disappointed.
Any news on what is going into those spaces?
Maybe talking to Jim Mueller for 23rd and Union would work.
so the illegal drug activity in our neighborhood can continue – but a legitimate , legal community building business is denied a permit. Go figure! Perhaps the drug dealers in the neighborhood should start paying their fair share of taxes!!
“…it would appear that the developer, Randy Spaan, sold the property the next day.”
Yeah, that’s nice. Oh well, good luck finding a new spot.
Very disappointing to hear indeed. This doesn’t make much sense at all, but perhaps as may be implied the developer decided to go a different direction and possibly lobbied for the denial as a way to back out — I sure hope not though. Guess we might see if another business applies for the right to serve liquor in one of the spaces and ends up getting the approval…
What follows is a data listing that someone left in the page.
'''
Crystal structure (computed, machine-learned potential, ±0.03 eV/atom)

### MgNb4O10
Space group Pm (No. 6), 15 atoms in the conventional cell
Cell: a = 6.502 Å, b = 3.964 Å, c = 7.432 Å, β = 91.62 °
Mg ×1 at 0.3418 0.0000 0.4446; neighbours 6 O at 2.04–2.40 Å
Nb ×1 at 0.2094 0.0000 0.0445; neighbours 6 O at 1.81–2.35 Å
Nb ×1 at 0.7762 0.0000 0.2783; neighbours 6 O at 1.75–2.28 Å
Nb ×1 at 0.2449 0.5000 0.7467; neighbours 6 O at 1.87–2.21 Å
Nb ×1 at 0.7980 0.5000 0.9226; neighbours 6 O at 1.80–2.27 Å
O ×1 at 0.1299 0.5000 0.0241; neighbours 4 Nb at 2.05–2.27 Å
O ×1 at 0.4538 0.0000 0.1681; neighbours 2 Nb at 1.81–2.23 Å, 1 Mg at 2.20 Å
O ×1 at 0.7606 0.5000 0.2046; neighbours 3 Nb at 2.06–2.12 Å
O ×1 at 0.0652 0.0000 0.2977; neighbours 2 Nb at 1.88–2.13 Å, 1 Mg at 2.08 Å
O ×1 at 0.6602 0.0000 0.4878; neighbours 1 Nb at 1.75 Å, 1 Mg at 2.09 Å
O ×1 at 0.3179 0.5000 0.5057; neighbours 1 Nb at 1.87 Å, 2 Mg at 2.04 Å
O ×1 at 0.9367 0.5000 0.7117; neighbours 2 Nb at 1.83–2.01 Å
O ×1 at 0.2481 0.0000 0.7540; neighbours 3 Nb at 1.98–2.18 Å, 1 Mg at 2.40 Å
O ×1 at 0.5276 0.5000 0.8626; neighbours 2 Nb at 1.80–2.01 Å
O ×1 at 0.8539 0.0000 0.9804; neighbours 4 Nb at 2.06–2.35 Å
Volume 191.5 Å³ per formula unit, formation energy -2.741 eV/atom

---

Mg6MNbO8, M = Ti, Mn, Co and Cu, space group P4/mmm (No. 123) (±0.03 eV per atom)

| compound | a (Å) | c (Å) | energy of formation (eV per formula unit) |
| --- | --- | --- | --- |
| Mg6TiNbO8 | 4.299 | 8.567 | −42.43 |
| Mg6MnNbO8 | 4.303 | 8.605 | −42.29 |
| Mg6CoNbO8 | 4.243 | 8.599 | −41.22 |
| Mg6CuNbO8 | 4.227 | 8.787 | −41.33 |

---

Polymorphs of LiMg6Nb (±7 meV/atom)

A) P4/mmm, 166.8 Å³ per formula unit, relative energy 0 meV/atom; a = 6.120 Å, c = 4.455 Å
   Li (0.000, 0.000, 0.500): 12 Mg at 3.06–3.16 Å
   Mg (0.000, 0.500, 0.500): 2 Nb at 3.06 Å, 2 Li at 3.06 Å, 8 Mg at 3.11 Å
   Mg (0.260, 0.260, 0.000): 8 Mg at 2.94–3.18 Å, 2 Nb at 3.05 Å, 2 Li at 3.16 Å
   Nb (0.500, 0.500, 0.500): 12 Mg at 3.05 Å

B) P-6m2, 166.7 Å³ per formula unit, relative energy 2 meV/atom; a = 6.238 Å, c = 4.944 Å
   Li (0.000, 0.000, 0.500): 12 Mg at 3.06–3.12 Å
   Mg (0.508, 0.492, 0.500): 8 Mg at 2.97–3.26 Å, 2 Nb at 3.01 Å, 2 Li at 3.12 Å
   Mg (0.167, 0.833, 0.000): 2 Li at 3.06 Å, 8 Mg at 3.08–3.12 Å, 2 Nb at 3.12 Å
   Nb (0.667, 0.333, 0.000): 12 Mg at 3.01–3.12 Å

---

Crystal structures (±0.7 kcal/mol per atom)

### Mg14SnNbO16
Space group Pm (No. 6), 32 atoms in the conventional cell
Cell: a = 4.350 Å, b = 8.517 Å, c = 8.630 Å, β = 90.63 °
Mg ×1 at 0.0008 0.5000 0.0006; neighbours 6 O at 1.96–2.20 Å
Mg ×1 at 0.0055 0.5000 0.5003; neighbours 6 O at 2.02–2.18 Å
Mg ×1 at 0.4833 0.0000 0.2539; neighbours 6 O at 2.03–2.24 Å
Mg ×1 at 0.5158 0.0000 0.7442; neighbours 6 O at 2.01–2.46 Å
Mg ×1 at 0.5006 0.5000 0.2515; neighbours 6 O at 2.11–2.18 Å
Mg ×1 at 0.5099 0.5000 0.7511; neighbours 6 O at 2.13–2.18 Å
Mg ×2 at 0.4930 0.2564 0.0029; neighbours 6 O at 2.08–2.25 Å
Mg ×2 at 0.5061 0.2557 0.4997; neighbours 6 O at 2.08–2.18 Å
Mg ×2 at 0.9984 0.2574 0.2512; neighbours 6 O at 2.07–2.20 Å
Mg ×2 at 0.0115 0.2560 0.7471; neighbours 6 O at 2.08–2.21 Å
Nb ×1 at 0.0083 0.0000 0.4922; neighbours 6 O at 2.10–2.24 Å
Sn ×1 at 0.9511 0.0000 0.9902; neighbours 6 O at 1.97–2.41 Å
O ×2 at 0.0100 0.2694 0.0031; neighbours 5 Mg at 1.96–2.25 Å, 1 Sn at 2.31 Å
O ×2 at 0.0055 0.2634 0.5001; neighbours 5 Mg at 2.02–2.18 Å, 1 Nb at 2.24 Å
O ×2 at 0.4988 0.2522 0.2527; neighbours 6 Mg at 2.11–2.18 Å
'''
(end of the data)
I hope a new location can be found, but I believe the business owners (Rebecca and Erin) were interested in the prospect of the live/work concept of living in the space above as well.
I wrote to Ms. Sugimura about my disappointment in this decision. I have dealt with her and the DPD years ago when fighting aspects of the Walgreens replacement of the City People’s on 15th Ave on Capitol Hill. You have to be persistent and very vocal to get them to move, but it can be done!
Confirming what we all knew, DPD has their heads so far up their asses it’s appalling.
What this demonstrates is the following:
1) They have no idea what the owners of the Bottleneck Lounge have done on Madison to date
2) They have no idea that our neighborhood needs good business owners in the worst way
3) They are completely and utterly out of touch.
The worst is that they let a FCUKING LIQUOR STORE operate at one of the worst intersections in the City (not to mention the places selling 10% 22oz like hotcakes).
I say let’s flood Diana Sugimura’s inbox.
I am extremely disheartened about this decision.
Let the flood gates open.
Just google Randall Spaan. I hope these wonderful folks do thier research and think twice next time…..
Maybe I’ll just cut a paste these. I’ll say it again. This a containment zone for crime, and all the crap the rest of the city does not want. If something nice happens it can change things and they could lose their containment zone.
Sue!!! It won’t change any other way because the old guard does not want it to change!
Who can figure out why the city does what it does? A real shame.
What follows is simulation data that someone left in the text.
~~~
Crystal structures (calculated, ±3 kJ/mol per atom)

RbCaCl3
Space group Cm (No. 8), 10 atoms in the conventional cell
Cell: a = 7.534 Å, b = 7.538 Å, c = 5.328 Å, β = 90.02 °
Rb ×2 at 0.5024 0.5000 0.0057; neighbours 12 Cl at 3.73–3.81 Å
Ca ×2 at 1.0000 0.5000 0.5123; neighbours 6 Cl at 2.66 Å
Cl ×4 at 0.2504 0.7493 0.5154; neighbours 2 Ca at 2.66 Å, 4 Rb at 3.73–3.81 Å
Cl ×2 at 0.9978 0.5000 0.0128; neighbours 2 Ca at 2.66 Å, 4 Rb at 3.73–3.80 Å
Volume 151.3 Å³ per formula unit, formation energy -1247 kJ/mol

---

Sr4CaCl10
Space group Immm (No. 71), 30 atoms in the conventional cell
Cell: a = 4.867 Å, b = 6.876 Å, c = 24.252 Å
Sr ×4 at 0.0000 0.0000 0.5981; neighbours 8 Cl at 2.98–2.99 Å
Sr ×4 at 0.5000 0.5000 0.6989; neighbours 8 Cl at 2.98–3.00 Å
Ca ×2 at 0.5000 0.5000 0.5000; neighbours 8 Cl at 2.90–2.94 Å
Cl ×8 at 0.0000 0.2466 0.9031; neighbours 1 Ca at 2.90 Å, 3 Sr at 2.99 Å
Cl ×8 at 0.0000 0.2489 0.6993; neighbours 4 Sr at 2.98–3.00 Å
Cl ×4 at 0.0000 0.2598 0.5000; neighbours 2 Ca at 2.94 Å, 2 Sr at 2.98 Å
Volume 405.8 Å³ per formula unit, formation energy -4135 kJ/mol

---

TlCaCl3
Space group Cm (No. 8), 10 atoms in the conventional cell
Cell: a = 7.623 Å, b = 7.510 Å, c = 5.343 Å, β = 91.48 °
Ca ×2 at 0.4990 0.0000 0.5174; neighbours 6 Cl at 2.66–2.70 Å
Tl ×2 at 0.0640 0.0000 0.9476; neighbours 3 Cl at 3.15 Å
Cl ×4 at 0.7370 0.7408 0.5394; neighbours 2 Ca at 2.66–2.70 Å, 1 Tl at 3.15 Å
Cl ×2 at 0.4765 0.0000 0.0201; neighbours 2 Ca at 2.66–2.70 Å, 1 Tl at 3.16 Å
Volume 152.9 Å³ per formula unit, formation energy -995 kJ/mol
~~~
Disappointing — we were looking forward to another not-too-far-away destination. Worse, it’s sad to see the decision stomp the enthusiasm this idea was met with here on CDN.
Very thin silver lining. This will inspire shining a light deeper into the inner workings of this part of city hall. It will be useful to find out what happened and then try again. And again.
i don’t often write letters, but this was very important to me too. I encourage all of you to write as well!
Next comes simulation data. The page continues afterwards.
'''
## Lowest-energy products of mixtures of solids, 0 K (computed, from a machine-learned potential)

LuN + CrN: no products of lower energy found
Sb2Te3 + MnTe: no products of lower energy found
UF6 + 6 Na ⟶ U + 6 NaF   -292 ± 6 kcal/mol
8 PuSe2 + 3 Cr ⟶ Cr3Se4 + 4 Pu2Se3   -89 ± 20 kcal/mol
IrSe2 + PbSe: no products of lower energy found
HgSe + Os: no products of lower energy found
YI3 + LaI3: no products of lower energy found
WCl6 + 6 Cs ⟶ W + 6 CsCl   -490 ± 6 kcal/mol
ReF7 + GaF3: no products of lower energy found
SbF3 + Ag: no products of lower energy found

---

## Polymorphs of Ba2MgLuNbO6 (±7 kJ/mol)

a) R3m, 168.6 Å³ per formula unit, relative energy 23.8 kJ/mol; a = 5.837 Å, c = 17.148 Å
   Ba (0.667, 0.333, 0.604): 9 O at 2.92–3.00 Å
   Ba (0.333, 0.667, 0.365): 9 O at 2.50–3.04 Å
   Lu (0.000, 0.000, 0.495): 6 O at 2.20–2.44 Å
   Mg (0.333, 0.667, 0.533): 3 O at 1.93 Å
   Nb (0.667, 0.333, 0.353): 6 O at 1.96–2.27 Å
   O (0.831, 0.662, 0.414): 1 Nb at 1.96 Å, 1 Lu at 2.20 Å, 3 Ba at 3.00–3.04 Å
   O (0.173, 0.827, 0.594): 1 Mg at 1.93 Å, 1 Nb at 2.27 Å, 1 Lu at 2.44 Å, 3 Ba at 2.50–2.92 Å
b) Immm, 163.7 Å³ per formula unit, relative energy 0.0 kJ/mol; a = 5.851 Å, b = 6.130 Å, c = 9.130 Å
   Ba (0.500, 0.500, 0.691): 12 O at 2.85–3.45 Å
   Lu (0.000, 0.500, 0.000): 6 O at 2.14–2.36 Å
   Mg (0.500, 0.500, 0.000): 4 O at 1.98 Å
   Nb (0.000, 0.500, 0.500): 6 O at 2.11–2.20 Å
   O (0.231, 0.236, 0.500): 1 Mg at 1.98 Å, 1 Nb at 2.11 Å, 1 Lu at 2.14 Å, 4 Ba at 2.85–3.45 Å
   O (0.000, 0.500, 0.741): 1 Nb at 2.20 Å, 1 Lu at 2.36 Å, 4 Ba at 2.96–3.13 Å

---

## Polymorphs of Sr2LuNbO6 (±6 kJ/mol)

a) P2_1/c, 136.0 Å³ per formula unit, energy above the lowest 0.0 kJ/mol
   Sr: 10 O at 2.51–3.28 Å
   Lu: 6 O at 2.19 Å
   Nb: 6 O at 1.99 Å
   O: 1 Nb at 1.99 Å, 1 Lu at 2.19 Å, 3 Sr at 2.53–2.87 Å
   O: 1 Nb at 1.99 Å, 1 Lu at 2.19 Å, 3 Sr at 2.53–2.87 Å
   O: 1 Nb at 1.99 Å, 1 Lu at 2.19 Å, 4 Sr at 2.51–3.28 Å
b) Fm-3m, 139.4 Å³ per formula unit, energy above the lowest 51.2 kJ/mol
   Sr: 12 O at 2.91 Å
   Lu: 6 O at 2.15 Å
   Nb: 6 O at 1.97 Å
   O: 1 Nb at 1.97 Å, 1 Lu at 2.15 Å, 4 Sr at 2.91 Å

---

## Polymorphs of LuNbO4 (±0.9 kcal/mol)

A) C2/c, 70.1 Å³ per formula unit, relative energy 0.0 kcal/mol
   Lu: 8 O at 2.26–2.37 Å
   Nb: 6 O at 1.85–2.36 Å
   O: 2 Nb at 1.93–2.36 Å, 2 Lu at 2.27–2.37 Å
   O: 1 Nb at 1.85 Å, 2 Lu at 2.26–2.32 Å
B) P2/c, 69.9 Å³ per formula unit, relative energy 0.2 kcal/mol
   Lu: 8 O at 2.26–2.41 Å
   Nb: 6 O at 1.85–2.24 Å
   O: 2 Nb at 1.96–2.24 Å, 2 Lu at 2.27–2.41 Å
   O: 1 Nb at 1.85 Å, 2 Lu at 2.26–2.31 Å
C) C2/m, 88.0 Å³ per formula unit, relative energy 14.4 kcal/mol
   Lu: 6 O at 2.13–2.35 Å
   Nb: 6 O at 1.80–2.28 Å
   O: 2 Nb at 1.88–2.28 Å, 1 Lu at 2.16 Å
   O: 1 Nb at 1.80 Å, 1 Lu at 2.14 Å
   O: 1 Nb at 2.10 Å, 3 Lu at 2.13–2.35 Å
   O: 2 Nb at 2.01 Å, 1 Lu at 2.33 Å

---

## Crystal structures (±0.05 eV/atom)

NdLuO3
Space group Pnma (No. 62), 20 atoms in the conventional cell
Cell: a = 5.951 Å, b = 8.259 Å, c = 5.704 Å
Nd ×4 at 0.4451 0.2500 0.0168; neighbours 8 O at 2.31–3.00 Å
Lu ×4 at 0.0000 0.0000 0.0000; neighbours 6 O at 2.19–2.23 Å
O ×8 at 0.1930 0.0694 0.3100; neighbours 2 Lu at 2.19–2.20 Å, 3 Nd at 2.32–3.00 Å
O ×4 at 0.5619 0.2500 0.6314; neighbours 2 Lu at 2.23 Å, 2 Nd at 2.31–2.43 Å
Volume 70.1 Å³ per formula unit, formation energy -3.838 eV/atom

---

Sn2O
Space group Pm (No. 6), 3 atoms in the conventional cell
Cell: a = 3.106 Å, b = 3.149 Å, c = 6.646 Å, β = 103.24 °
'''
I just heard about the refusal to grant the owners of the Bottleneck Lounge a permit for a new establishment on 25th and Union. While I think I’m too heated about this topic to write a full length missive right now, I would like to ask one question: Is the city *trying* to keep this neighborhood from cleaning itself up and becoming a place I can walk the streets after dark without fear? Because if so, A+. Way to go.
-Aja, A Citizen of The Central Seattle City Sanctioned Crime Zone.
i googled randall spann, but couldn’t find anything interesting besides one complaint letter to the planning committee about building on a steep grade. point me in the right direction?
I wrote an email to Ms. Sugimura on Friday afternoon and did receive a prompt brief reply back that DPD’s customer service manager would look into this matter on Monday. She also requested that the address of the property be included (I had referenced Union and 25th in my original email). I have not had time to go by the property yet and note down the address, but did try to use Zillow to figure it out, but it came up NULL. I ended up specifying it at the SW corner of Union and 25th in my response.
If anyone knows the exact address and possibly unit number, please post it here for others that are planning to write in about this.
Read my previous posting, we are a containment zone
i’ll try to stop during my errands and find the exact address.
containment zone!?! Somebody has watched too much Wire.
The excerpt in this story states the “the Land Use staff rejected the notion that we would serve liquor in the space”… . Is that the entire reason DPD gave for the decision?
No, the CD is a containment zone. I never watched the wire just have lived in the CD too long and have have worked with city staff who do not know I live here and who have said as much.
I sent an email to Ms Sigimura .. and I hope everyone else does as well. Something’s rotten in Denmark … How did the Mosque get a permit? Or do they even have an occupancy permit? They certainly put a great deal of parked cars on our street and have negatively impacted the traffic flow. If we’re so close to 2 public schools – isn’t this supposed to be a ‘drug free’ zone – or do they just want the kids to walk down the street (or across the street to the convenience store to buy their crack/pot??) I don’t get any of this … Perhaps the CD is the city’s personal dumping ground … then perhaps we should all get a significant tax break??
All I can suggest (because I’m still rather irrated at all this) is email, EMAIL, EMAIL …
[email protected]
I sent an email on Friday and received a reply yesterday that customer service would reply to my email shortly. I’m not too encouraged.
Who are the other tenants or intended tenants of the remaining spaces? How do they feel about the situation? Their opinion should play an important role here.
but sometimes emailing DPD is like sending thoughts into a black hole. Great for documentation, but telephone calls to an actual person might be more effective. And, you might find out what happened.
Send it us mail reutrn reciept requested. Its worth the $$$